Monday-Thursday: 9am-5pm

How To Be Your Own Advocate


Many of my clients, family and friends share with me that they are getting to an age where people they interact with assume a number of things about them. To give you an example, just last week, I was talking to a couple in their 70s who told me their own kids do not think they know what they are talking about when it comes to current issues, believe they are not assertive enough, and that they are not savvy enough to avoid being taken advantage of.


I see how this can happen. Many of my clients and the members of the groups I speak to are from a generation where the norm was to not cause any trouble. There was general concern or feelings of embarrassment when they wanted to contradict a salesman’s pitch or a doctor’s advice. They also typically don’t put themselves first, letting their needs take a back seat to the needs of their children or a boss.


Even if I am describing you, I want you to know it is time for you to take control. I tell all of my clients that it is time to be your own self advocate. Self advocacy includes knowing yourself, knowing what you want or need and obtaining the information to get it.


Unsure of where to start? Here are seven tips to improve your self advocacy skills.


1. Say no. Emphatically! You know that you don’t want to buy the magazines despite the hard sell. The guy on the phone asks for your social security number. Say no! Practice before the mirror if you have to. If you say no politely, you also may feel less guilty.


2. Trust your instincts. If a deal sounds too good to be true, it is. Realize that your instinct is based on what you know and your experience, and trust it.


3. Make your own choices. Friends, family, medical providers may want you to take a certain path you are not comfortable with, that your instinct tells you is not good for you and, most importantly, is not what you want. The only person you have to please is you!


4. Research. Knowledge is power. Today it is pretty easy to obtain information. Google can be your friend. Make sure, however, to use trusted sources. Government websites provide excellent information concerning all kinds of issues. People respect someone who has the facts.


5. Consult experts. A lawyer will help you plan your estate to meet your needs and desires. Your pharmacist can provide more detailed information about a new medication.

Next comes calculated results. The piece continues afterwards.
Reaction energies (computed, gas phase, 298.15 K, from a machine-learned potential, ±3 kJ/mol)

reaction: type; reaction enthalpy (kJ/mol)
- C=CC1CCN(OC)C(=O)C1 + C=CC=C (1,3-butadiene) ⇌ CON1CCC(C2CC=CCC2)CC1=O: Diels-Alder reaction with 1,3-butadiene; -163
- C=CC1CCN(OC)C(=O)C1 + BrBr (bromine) ⇌ CON1CCC(C(Br)CBr)CC1=O: addition of bromine to the C=C bond; -123
(end of the data)


6. Ask questions. When you are confused about your doctor’s instructions, ask her to explain. It’s your health. Realize your doctor wants you to ask questions. If it helps you, write your questions beforehand so you will be prepared. If, when you get home, you think of more questions, call the doctor’s office.

-- calculated results --
Computed conformers (isolated molecules, atoms numbered as in the SMILES, hydrogens last, machine-learned potential, ±0.1 kcal/mol)

OB(O)C/N=C/OC(F)(F)F:

conformer	shape	energy above the lowest (kcal/mol)
1	H12-O1-B2-O3 -1°; O1-B2-O3-H13 179°; O1-B2-C4-N5 171°; B2-C4-N5-C6 -127°; N5-C6-O7-C8 -1°; hydrogen bond O3-H···N5 2.26 Å	0.00
2	H12-O1-B2-O3 -179°; O1-B2-O3-H13 1°; O1-B2-C4-N5 11°; B2-C4-N5-C6 130°; N5-C6-O7-C8 180°; hydrogen bond O1-H···N5 2.25 Å	0.72

OB(O)C/N=C\OC(F)(F)F:

conformer	shape	energy above the lowest (kcal/mol)
1	H12-O1-B2-O3 -1°; O1-B2-O3-H13 180°; O1-B2-C4-N5 173°; B2-C4-N5-C6 -148°; N5-C6-O7-C8 178°; hydrogen bond O3-H···N5 2.21 Å	0.00
2	H12-O1-B2-O3 180°; O1-B2-O3-H13 179°; O1-B2-C4-N5 -9°; B2-C4-N5-C6 -147°; N5-C6-O7-C8 179°; hydrogen bond O1-H···N5 2.21 Å	2.52

NNc1cccc(C(=O)Cc2n[nH]cc2CCO)c1:

conformer	shape	energy above the lowest (kcal/mol)
1	H20-N1-N2-C3 31°; N1-N2-C3-C4 -159°; C6-C7-C8-O9 -6°; C7-C8-C10-C11 -66°; C8-C10-C11-N12 121°	0.00
2	H20-N1-N2-C3 31°; N1-N2-C3-C4 -158°; C6-C7-C8-O9 -12°; C7-C8-C10-C11 -61°; C8-C10-C11-N12 119°	1.28
3	H20-N1-N2-C3 86°; N1-N2-C3-C4 159°; C6-C7-C8-O9 -2°; C7-C8-C10-C11 77°; C8-C10-C11-N12 -106°	1.35
4	H20-N1-N2-C3 -93°; N1-N2-C3-C4 -26°; C6-C7-C8-O9 176°; C7-C8-C10-C11 -69°; C8-C10-C11-N12 122°	1.43
5	H20-N1-N2-C3 -147°; N1-N2-C3-C4 -161°; C6-C7-C8-O9 -179°; C7-C8-C10-C11 -71°; C8-C10-C11-N12 134°; hydrogen bond O18-H···O9 2.29 Å	2.65

C=CN[C@H](C=C)CCl:

conformer	shape	energy above the lowest (kcal/mol)
1	C1-C2-N3-C4 18°; C2-N3-C4-C5 -82°; N3-C4-C5-C6 -10°; N3-C4-C7-Cl8 -63°	0.00
2	C1-C2-N3-C4 14°; C2-N3-C4-C5 -77°; N3-C4-C5-C6 143°; N3-C4-C7-Cl8 -59°	0.23
3	C1-C2-N3-C4 17°; C2-N3-C4-C5 -165°; N3-C4-C5-C6 13°; N3-C4-C7-Cl8 64°	0.56
4	C1-C2-N3-C4 -14°; C2-N3-C4-C5 -68°; N3-C4-C5-C6 124°; N3-C4-C7-Cl8 61°	0.64
5	C1-C2-N3-C4 -145°; C2-N3-C4-C5 -65°; N3-C4-C5-C6 128°; N3-C4-C7-Cl8 -62°	0.73

-----

## Computed conformers (gas phase, atoms numbered as in the SMILES, hydrogens last, from a machine-learned potential, ±0.4 kJ/mol)

### O[C@@H](CF)CC1CCC1

{"conformer": "1", "shape": "H10-O1-C2-C3 53°; O1-C2-C3-F4 -58°; O1-C2-C5-C6 63°; C2-C5-C6-C7 68°", "relative_energy_kj_per_mol": 0.0}
{"conformer": "2", "shape": "H10-O1-C2-C3 53°; O1-C2-C3-F4 -59°; O1-C2-C5-C6 167°; C2-C5-C6-C7 -66°", "relative_energy_kj_per_mol": 3.3}
{"conformer": "3", "shape": "H10-O1-C2-C3 54°; O1-C2-C3-F4 -62°; O1-C2-C5-C6 -63°; C2-C5-C6-C7 -81°", "relative_energy_kj_per_mol": 4.2}
{"conformer": "4", "shape": "H10-O1-C2-C3 54°; O1-C2-C3-F4 -62°; O1-C2-C5-C6 -66°; C2-C5-C6-C7 173°", "relative_energy_kj_per_mol": 6.2}
{"conformer": "5", "shape": "H10-O1-C2-C3 -57°; O1-C2-C3-F4 64°; O1-C2-C5-C6 65°; C2-C5-C6-C7 79°", "relative_energy_kj_per_mol": 8.1}

### O[C@@H](CF)C[SiH3]

{"conformer": "1", "shape": "H7-O1-C2-C3 55°; O1-C2-C3-F4 -60°; O1-C2-C5-Si6 50°", "relative_energy_kj_per_mol": 0.0}
{"conformer": "2", "shape": "H7-O1-C2-C3 53°; O1-C2-C3-F4 -58°; O1-C2-C5-Si6 -40°", "relative_energy_kj_per_mol": 3.6}
{"conformer": "3", "shape": "H7-O1-C2-C3 52°; O1-C2-C3-F4 -58°; O1-C2-C5-Si6 172°", "relative_energy_kj_per_mol": 3.7}
{"conformer": "4", "shape": "H7-O1-C2-C3 -57°; O1-C2-C3-F4 62°; O1-C2-C5-Si6 48°", "relative_energy_kj_per_mol": 4.4}
{"conformer": "5", "shape": "H7-O1-C2-C3 -60°; O1-C2-C3-F4 61°; O1-C2-C5-Si6 -65°", "relative_energy_kj_per_mol": 8.0}


7. Don’t sweat the small stuff but learn what’s non-negotiable to you. It helps to get what you want and not be pushed into a situation you don’t want.


You are your own best advocate. Seek help, learn to say no, know what you want, be assertive and obtain the information that will help you meet your needs. Let go of your fear to contradict an opinion when you have the information to back you up. Trust your instincts, seek expert help, and ask questions.